When should you sell your investment property?

There is an old saying in real estate circles that you should buy and never sell.

Property Portfolio RisksWhile that sounds good in theory, it’s not a sound strategy in practice.

Firstly, most investors will consolidate their portfolios at some point in their journeys to pay down their loans and start living more financially free lives.

There is not much point doing all that hard work if you don’t get to enjoy after all!

However, the main issue with this concept is that savvy investors are not afraid to offload underperforming assets.

That’s because they don’t want to miss out on opportunities elsewhere and research shows that future growth in their location might take a long while to arrive.

So, here are three times when you should consider selling an investment property.


Many investors wait too long to sell their property because of a recent boom-like market cycle.

Wealth Retreat 2018 - General
In essence, they have FOMO or Fear Of Missing Out.

Perhaps the market has experienced strong growth for a year or two, but they fear that if they sell now, they will miss out on any future growth.

Savvy investors know the signs of market peaking and choose that moment to sell their properties so they can maximise their profits to invest elsewhere.

Unsophisticated investors, on the other hand, leave it too late and end up with a property that starts to go backwards in value – Gladstone in Queensland is a good example of this over the past decade.

Investors who sold at the peak of that market made solid returns, whereas those who had FOMO are now stuck with a property that is worth far less than they paid for it.

2. The Waiting Game

Far too many investors get stuck in a growth waiting game.

Waiting For SellThey may have bought into a location because of the promise of infrastructure that has yet to materialise, so they sit and wait in vain for the returns they thought they’d make.

Of course, sophisticated investors only ever buy investment grade properties that have a number of strings to their bows, so they are never reliant on one factor to stimulate price growth.

Unfortunately, often because they don’t want to feel like they “failed”, investors will stubbornly hold a property that is unlikely to do anything spectacular.

The thing is, holding that property would actually be a failure, not selling it.

-- numbers from a calculation --
~~~
Isostructural T2CdTl, T = Pr, Nd, Pm, Sm, Er, Tm, Yb and Lu, Fm-3m (No. 225) (computed, from a machine-learned potential, ±5 kJ/mol per atom)

{"compound": "Pr2CdTl", "a (Å)": "7.674", "volume per formula unit (Å³)": "113.0", "energy of formation (kJ/mol)": "-183"}
{"compound": "Nd2CdTl", "a (Å)": "7.634", "volume per formula unit (Å³)": "111.2", "energy of formation (kJ/mol)": "-184"}
{"compound": "Pm2CdTl", "a (Å)": "7.593", "volume per formula unit (Å³)": "109.4", "energy of formation (kJ/mol)": "-183"}
{"compound": "Sm2CdTl", "a (Å)": "7.583", "volume per formula unit (Å³)": "109.0", "energy of formation (kJ/mol)": "-184"}
{"compound": "Er2CdTl", "a (Å)": "7.385", "volume per formula unit (Å³)": "100.7", "energy of formation (kJ/mol)": "-166"}
{"compound": "Tm2CdTl", "a (Å)": "7.372", "volume per formula unit (Å³)": "100.2", "energy of formation (kJ/mol)": "-162"}
{"compound": "Yb2CdTl", "a (Å)": "7.585", "volume per formula unit (Å³)": "109.1", "energy of formation (kJ/mol)": "-174"}
{"compound": "Lu2CdTl", "a (Å)": "7.309", "volume per formula unit (Å³)": "97.6", "energy of formation (kJ/mol)": "-148"}

---

Isostructural X2CuGa, X = Sc, Y and La, Fm-3m (No. 225) (±0.05 eV per atom)

compound  a (Å)  X–Cu distance (Å)  formation energy (eV per formula unit)
Sc2CuGa   6.592  2.85               -1.94
Y2CuGa    7.038  3.05               -1.87
La2CuGa   7.414  3.21               -1.41


# Crystal structures of MgPrS3 (calculated, ±7 meV/atom)

A) P-1, 123.2 Å³ per formula unit, relative energy 314 meV/atom
   Pr: 7 S at 2.74–3.07 Å
   Mg: 5 S at 2.44–2.60 Å
   S: 1 to 2 Mg at 2.44–2.60 Å, 2 to 3 Pr at 2.74–3.07 Å

B) P-1, 112.1 Å³ per formula unit, relative energy 192 meV/atom
   Pr: 8 S at 2.84–3.09 Å
   Mg: 5 S at 2.40–2.71 Å
   S: 1 to 2 Mg at 2.40–2.71 Å, 2 to 3 Pr at 2.84–3.09 Å, 0 to 1 S at 2.08 Å

C) P-1, 112.1 Å³ per formula unit, relative energy 0 meV/atom
   Pr: 7 S at 2.80–3.05 Å
   Mg: 5 S at 2.44–2.74 Å
   S: 1 to 3 Mg at 2.44–2.74 Å, 2 to 3 Pr at 2.80–3.05 Å, 0 to 1 S at 2.09 Å

D) P1, 111.3 Å³ per formula unit, relative energy 230 meV/atom
   Pr: 7 S at 2.62–3.15 Å
   Mg: 5 to 6 S at 2.43–2.85 Å
   S: 1 to 2 Mg at 2.43–2.85 Å, 2 to 3 Pr at 2.62–3.15 Å

---

# Crystal structures of MgPrSe3 (±3 kJ/mol)

a) P-1, 125.8 Å³ per formula unit, relative energy 83.5 kJ/mol; a = 5.884 Å, b = 7.225 Å, c = 7.341 Å, α = 62.0 °, β = 82.8 °, γ = 66.3 °
   Pr (0.782, 0.155, 0.193): 7 Se at 2.94–3.27 Å
   Mg (0.337, 0.332, 0.498): 6 Se at 2.68–2.73 Å
   Se (0.536, 0.604, 0.202): 2 Mg at 2.68–2.70 Å, 2 Pr at 2.99 Å
   Se (0.984, 0.693, 0.206): 2 Mg at 2.68 Å, 2 Pr at 2.98–3.02 Å
   Se (0.267, 0.077, 0.346): 2 Mg at 2.73 Å, 3 Pr at 2.94–3.27 Å
b) P-1, 128.6 Å³ per formula unit, relative energy 0.0 kJ/mol; a = 5.494 Å, b = 7.375 Å, c = 7.667 Å, α = 63.0 °, β = 74.2 °, γ = 69.7 °
   Pr (0.878, 0.390, 0.332): 7 Se at 2.92–3.17 Å
   Mg (0.673, 0.135, 0.035): 5 Se at 2.56–2.91 Å
   Se (0.318, 0.551, 0.298): 1 Mg at 2.56 Å, 3 Pr at 2.92–2.94 Å
   Se (0.163, 0.202, 0.039): 3 Mg at 2.60–2.91 Å, 2 Pr at 2.97–3.05 Å
   Se (0.287, 0.998, 0.591): 1 Se at 2.38 Å, 1 Mg at 2.62 Å, 2 Pr at 3.06–3.17 Å

---

# Crystal structures of MgPt2Ga (±0.6 kcal/mol)

A) Fm-3m, 58.9 Å³ per formula unit, relative energy 2.5 kcal/mol; a = 6.175 Å
   Mg (0.000, 0.500, 0.000): 8 Pt at 2.67 Å, 6 Ga at 3.09 Å
   Ga (0.000, 0.000, 0.000): 8 Pt at 2.67 Å, 6 Mg at 3.09 Å
   Pt (0.750, 0.250, 0.250): 4 Mg at 2.67 Å, 4 Ga at 2.67 Å, 6 Pt at 3.09 Å
~~~
(end of the data)

3. Opportunity Cost

Educated investors recognize that there are myriad markets across Australia that offer better chances of capital growth over the short- to medium-term.

That’s why they are not afraid to sell a property that is not kicking any major capital growth goals.

CostsSure, there are costs involved in selling and buying elsewhere, but selecting a location and a property with strong price growth potential means they are likely to make that back in equity within a year or two.

Conversely, by naively hoping for a market upswing that has no bearing to reality, they are likely to be out of pocket by much more over the long run.

(numbers from a calculation from elsewhere)
Relaxed crystal structure (calculated, machine-learned potential, ±0.7 kcal/mol per atom)

LiMnF3
Space group P-1 (No. 2), 40 atoms in the conventional cell
Cell: a = 7.956 Å, b = 7.997 Å, c = 8.002 Å, α = 85.24 °, β = 69.46 °, γ = 64.04 °
Li ×2; neighbours 5 F at 1.85–2.00 Å
Li ×2; neighbours 5 F at 1.94–2.01 Å
Li ×2; neighbours 5 F at 1.88–2.04 Å
Li ×2; neighbours 6 F at 1.92–2.20 Å
Mn ×2; neighbours 6 F at 2.01–2.46 Å
Mn ×2; neighbours 7 F at 2.03–2.40 Å
Mn ×2; neighbours 7 F at 2.06–2.44 Å
Mn ×2; neighbours 6 F at 1.99–2.42 Å
F ×2; neighbours 2 Li at 1.90–2.00 Å, 2 Mn at 2.13–2.16 Å
F ×2; neighbours 1 Li at 1.97 Å, 2 Mn at 2.01–2.05 Å
F ×2; neighbours 1 Li at 2.01 Å, 3 Mn at 2.09–2.25 Å
F ×2; neighbours 2 Li at 1.91 Å, 2 Mn at 2.06–2.26 Å
F ×2; neighbours 2 Li at 1.88–1.97 Å, 2 Mn at 2.10–2.16 Å
F ×2; neighbours 3 Mn at 2.07–2.46 Å
F ×2; neighbours 4 Mn at 2.14–2.44 Å
F ×2; neighbours 3 Li at 1.93–2.04 Å, 1 Mn at 2.03 Å
F ×2; neighbours 3 Li at 1.85–2.00 Å, 1 Mn at 1.99 Å
F ×2; neighbours 3 Li at 1.93–2.20 Å, 2 Mn at 2.21–2.30 Å
F ×2; neighbours 2 Li at 2.04–2.11 Å, 2 Mn at 2.06–2.42 Å
F ×2; neighbours 2 Li at 1.94–1.98 Å, 2 Mn at 2.09–2.40 Å
Volume 53.4 Å³ per formula unit, formation energy -345 kcal/mol

* * *

Relaxed crystal structure (calculated, ±0.7 kcal/mol per atom)

BaSr2In6O12
Space group P-6 (No. 174), 21 atoms in the conventional cell
Cell: a = 9.922 Å, c = 3.291 Å
Ba ×1; neighbours 9 O at 2.71–2.99 Å
Sr ×1; neighbours 9 O at 2.49–3.08 Å
Sr ×1; neighbours 9 O at 2.46–3.29 Å
In ×3; neighbours 6 O at 2.15–2.22 Å
In ×3; neighbours 6 O at 2.14–2.25 Å
O ×3; neighbours 3 In at 2.18–2.25 Å, 2 Sr at 2.46 Å
O ×3; neighbours 3 In at 2.17–2.22 Å, 2 Sr at 2.49 Å
O ×3; neighbours 3 In at 2.14 Å, 1 Ba at 2.71 Å, 1 Sr at 3.08 Å
O ×3; neighbours 3 In at 2.19 Å, 2 Ba at 2.99 Å, 1 Sr at 3.29 Å
Volume 280.5 Å³ per formula unit, formation energy -1108 kcal/mol

* * *

## Crystal structures of Y2Fe17 (calculated, from a machine-learned potential, ±7 meV/atom)

a) R-3m, 258.0 Å³ per formula unit, relative energy 1 meV/atom
   Y: 19 Fe at 3.01–3.26 Å, 1 Y at 3.96 Å
   Fe: 10 Fe at 2.43–2.60 Å, 2 Y at 3.26 Å
   Fe: 11 Fe at 2.43–3.50 Å, 2 Y at 3.01 Å
   Fe: 9 Fe at 2.45–2.65 Å, 3 Y at 3.07–3.24 Å
   Fe: 13 Fe at 2.39–2.77 Å, 1 Y at 3.02 Å

b) P6_3/mmc, 258.0 Å³ per formula unit, relative energy 0 meV/atom
   Y: 18 Fe at 2.99–3.29 Å, 2 Y at 4.13 Å
   Y: 20 Fe at 2.94–3.21 Å
   Fe: 13 Fe at 2.37–2.76 Å, 1 Y at 2.94 Å
   Fe: 10 Fe at 2.45–2.60 Å, 2 Y at 3.21 Å
   Fe: 11 Fe at 2.43–3.51 Å, 2 Y at 2.99–3.04 Å
   Fe: 9 Fe at 2.46–2.67 Å, 3 Y at 3.11–3.29 Å

* * *

## Crystal structures of Y2GaN3

A) C2/c, 80.5 Å³ per formula unit, energy above the lowest 0 meV/atom; a = 5.484 Å, b = 10.386 Å, c = 11.341 Å, β = 94.1 °
   Y (0.737, 0.289, 0.351): 7 N at 2.27–3.19 Å
   Y (0.774, 0.108, 0.074): 7 N at 2.27–3.11 Å
   Ga (0.776, 0.496, 0.161): 4 N at 1.88–1.95 Å
   N (0.500, 0.111, 0.250): 2 Ga at 1.94 Å, 4 Y at 2.49–2.59 Å
   N (0.838, 0.316, 0.127): 1 Ga at 1.95 Å, 5 Y at 2.27–3.19 Å
   N (0.709, 0.398, 0.523): 1 Ga at 1.93 Å, 5 Y at 2.27–3.11 Å
   N (0.500, 0.478, 0.250): 2 Ga at 1.88 Å, 4 Y at 2.57–2.65 Å
B) Cmc2_1, 90.5 Å³ per formula unit, energy above the lowest 30 meV/atom; a = 11.363 Å, b = 6.362 Å, c = 5.005 Å
   Y (0.659, 0.682, 0.944): 5 N at 2.21–2.62 Å
   Ga (0.500, 0.161, 0.977): 4 N at 1.92–2.03 Å
   N (0.653, 0.679, 0.420): 1 Ga at 2.03 Å, 4 Y at 2.30–2.62 Å
   N (0.000, 0.627, 0.366): 2 Ga at 1.92–1.96 Å, 2 Y at 2.21 Å

* * *
Back to the piece.

In fact, holding an underperforming property might end up costing them hundreds of thousands of dollars.

If you can only afford to own two or three investment properties, then you must make sure that you own the best properties you can afford.

<<<
Ag3Hg polymorphs (calculated, ±0.6 kcal/mol)

1) Pm-3m, 70.0 Å³ per formula unit, energy above the lowest 0.0 kcal/mol; a = 4.122 Å
   Ag (0.500, 0.000, 0.500): 8 Ag at 2.91 Å, 4 Hg at 2.91 Å
   Hg (0.000, 0.000, 0.000): 12 Ag at 2.91 Å
2) P6_3/mmc, 70.0 Å³ per formula unit, energy above the lowest 0.1 kcal/mol; a = 5.820 Å, c = 4.774 Å
   Ag (0.330, 0.165, 0.750): 8 Ag at 2.88–2.94 Å, 4 Hg at 2.91–2.93 Å
   Hg (0.667, 0.333, 0.250): 12 Ag at 2.91–2.93 Å

* * *

Ag3InF6 polymorphs (±1.5 kcal/mol)

1) P2_1/c, 149.1 Å³ per formula unit, relative energy 0.0 kcal/mol; a = 5.833 Å, b = 6.095 Å, c = 10.088 Å, β = 123.8 °
   In (0.500, 0.500, 0.000): 6 F at 2.06 Å
   Ag (0.000, 0.500, 0.500): 6 F at 2.35–2.49 Å
   Ag (0.779, 0.943, 0.258): 5 F at 2.37–2.63 Å
   F (0.751, 0.226, 0.087): 1 In at 2.07 Å, 3 Ag at 2.37–2.63 Å
   F (0.596, 0.579, 0.225): 1 In at 2.07 Å, 3 Ag at 2.40–2.49 Å
   F (0.840, 0.675, 0.049): 1 In at 2.06 Å, 2 Ag at 2.35–2.43 Å
2) P-1, 152.5 Å³ per formula unit, relative energy 2.3 kcal/mol; a = 5.920 Å, b = 5.921 Å, c = 5.937 Å, α = 61.6 °, β = 61.7 °, γ = 61.6 °
   In (0.000, 0.000, 0.000): 6 F at 2.06 Å
   Ag (0.238, 0.237, 0.237): 3 F at 2.32 Å
   Ag (0.500, 0.500, 0.500): 6 F at 2.43 Å
   F (0.653, 0.207, 0.892): 1 In at 2.06 Å, 2 Ag at 2.33–2.43 Å
   F (0.108, 0.347, 0.797): 1 In at 2.06 Å, 2 Ag at 2.33–2.43 Å
   F (0.206, 0.894, 0.652): 1 In at 2.06 Å, 2 Ag at 2.32–2.44 Å

* * *

Ag3MgAs2O8 polymorphs (±7 meV/atom)

1) P1, 217.8 Å³ per formula unit, energy above the lowest 19 meV/atom; a = 5.683 Å, b = 6.156 Å, c = 6.289 Å, α = 97.2 °, β = 93.9 °, γ = 90.5 °
   Mg: 4 O at 1.91–2.07 Å
   Ag: 2 to 5 O at 2.09–2.69 Å
   As: 4 O at 1.67–1.72 Å
   O: 1 As at 1.67–1.72 Å, 0 to 1 Mg at 1.91–2.07 Å, 1 to 2 Ag at 2.09–2.69 Å

2) P1, 216.2 Å³ per formula unit, energy above the lowest 0 meV/atom; a = 5.554 Å, b = 5.660 Å, c = 6.931 Å, α = 94.1 °, β = 95.1 °, γ = 92.2 °
   Mg: 5 O at 1.98–2.11 Å
   Ag: 4 O at 2.08–2.56 Å
   As: 4 O at 1.66–1.72 Å
   O: 1 As at 1.66–1.72 Å, 0 to 1 Mg at 1.98–2.11 Å, 0 to 3 Ag at 2.08–2.56 Å

* * *

Ag3RuO4 polymorphs

A) P4_122, 104.7 Å³ per formula unit, energy above the lowest 0 meV/atom; a = 7.008 Å, c = 8.525 Å
   Ag: 2 to 6 O at 2.14–2.56 Å
   Ru: 6 O at 1.91–2.00 Å
   O: 1 to 2 Ru at 1.91–2.00 Å, 2 to 4 Ag at 2.14–2.56 Å
B) C2/c, 102.9 Å³ per formula unit, energy above the lowest 5 meV/atom; a = 13.647 Å, b = 11.131 Å, c = 12.543 Å, β = 120.2 °
   Ag: 2 to 6 O at 2.12–2.72 Å
   Ru: 6 O at 1.85–2.10 Å
   O: 1 to 3 Ru at 1.85–2.10 Å, 2 to 5 Ag at 2.12–2.72 Å


Crystal structure (calculated, machine-learned potential, ±0.7 kcal/mol per atom)

MgV5O12
Space group C2 (No. 5), 36 atoms in the conventional cell
Cell: a = 10.425 Å, b = 8.345 Å, c = 5.814 Å, β = 112.17 °
Mg ×2 at 0.0000 0.7270 0.0000; neighbours 6 O at 2.00–2.46 Å
V ×4 at 0.7876 0.4005 0.0120; neighbours 4 O at 1.59–1.84 Å
V ×4 at 0.7906 0.5924 0.5225; neighbours 4 O at 1.65–1.82 Å
V ×2 at 0.0000 0.9302 0.5000; neighbours 6 O at 2.02–2.11 Å
O ×4 at 0.1097 0.8780 0.8792; neighbours 2 V at 1.73–2.11 Å, 1 Mg at 2.00 Å
O ×4 at 0.8513 0.2252 0.0270; neighbours 1 V at 1.59 Å
O ×4 at 0.6217 0.6030 0.4482; neighbours 2 V at 1.65–2.02 Å
O ×4 at 0.8646 0.5330 0.8465; neighbours 2 V at 1.82–1.84 Å, 1 Mg at 2.11 Å
O ×4 at 0.8434 0.4736 0.3220; neighbours 2 V at 1.77 Å
O ×4 at 0.8662 0.7746 0.5554; neighbours 2 V at 1.69–2.02 Å, 1 Mg at 2.46 Å
Volume 234.2 Å³ per formula unit, formation energy -991 kcal/mol
>>>

Selling an investment property that is not doing its job, which is creating wealth for you, is not a bad thing.

Rather, it is a sign that you recognize there are better opportunities out there that you don’t want to miss out on.

That is what that smartest investors do all the time, so they stay one step ahead of the investment pack.

Read more: propertyupdate.com.au